== To do ==
One line further down contains "8.008 Å,". Quote it in full.

== Input ==
Isostructural BaMg14A, A = Fe, Co, Cu and Zn, P-6m2 (No. 187) (computed, ±0.05 eV per atom)

compound  a (Å)  c (Å)   A–Mg distance (Å)  energy of formation (eV per formula unit)
BaMg14Fe  6.526  10.429  2.99               2.52
BaMg14Co  6.506  10.391  2.94               2.34
BaMg14Cu  6.522  10.455  2.99               1.62
BaMg14Zn  6.564  10.478  3.06               1.24


Relaxed crystal structures (calculated, ±3 kJ/mol per atom)

Li2MnV3O8
Space group P2_12_12_1 (No. 19), 56 atoms in the conventional cell
Cell: a = 8.008 Å, b = 8.315 Å, c = 8.518 Å
Li ×4; neighbours 4 O at 1.96 Å
Li ×4; neighbours 4 O at 1.95–2.00 Å
Mn ×4; neighbours 6 O at 1.92–2.19 Å
V ×4; neighbours 6 O at 1.95–2.08 Å, 1 V at 2.81 Å
V ×4; neighbours 6 O at 1.78–2.02 Å
V ×4; neighbours 6 O at 1.77–2.03 Å, 1 V at 2.81 Å
O ×4; neighbours 2 V at 1.77–2.08 Å, 1 Li at 1.95 Å, 1 Mn at 2.17 Å
O ×4; neighbours 1 Mn at 1.96 Å, 2 V at 1.96–2.01 Å, 1 Li at 2.00 Å
O ×4; neighbours 3 V at 1.94–2.02 Å, 1 Li at 1.95 Å
O ×4; neighbours 1 Mn at 1.92 Å, 1 Li at 1.98 Å, 2 V at 1.99–2.03 Å
O ×4; neighbours 1 Mn at 1.93 Å, 2 V at 1.95–2.00 Å, 1 Li at 1.96 Å
O ×4; neighbours 3 V at 1.97–1.99 Å, 1 Li at 1.98 Å
O ×4; neighbours 2 V at 1.78–2.03 Å, 1 Li at 1.96 Å, 1 Mn at 2.19 Å
O ×4; neighbours 1 Mn at 1.95 Å, 2 V at 1.96–1.98 Å, 1 Li at 1.97 Å
Volume 141.8 Å³ per formula unit, formation energy −3273 kJ/mol

Li4Mn2V3O12
Space group P2_1/c (No. 14), 84 atoms in the conventional cell
Cell: a = 8.900 Å, b = 9.179 Å, c = 14.893 Å, β = 125.38 °
Li ×4; neighbours 4 O at 1.94–2.02 Å
Li ×4; neighbours 4 O at 1.94–2.01 Å
Li ×4; neighbours 4 O at 1.96–2.24 Å
Li ×4; neighbours 4 O at 1.92–2.05 Å
Mn ×4; neighbours 6 O at 1.88–2.30 Å
Mn ×4; neighbours 6 O at 2.09–2.31 Å
V ×4; neighbours 4 O at 1.68–1.75 Å
V ×4; neighbours 4 O at 1.69–1.75 Å
V ×4; neighbours 4 O at 1.68–1.76 Å
O ×4; neighbours 1 V at 1.68 Å, 1 Li at 1.96 Å, 1 Mn at 2.26 Å
O ×4; neighbours 1 V at 1.68 Å, 1 Li at 1.96 Å, 1 Mn at 2.30 Å
O ×4; neighbours 1 V at 1.69 Å, 1 Li at 2.01 Å, 1 Mn at 2.12 Å
O ×4; neighbours 1 V at 1.71 Å, 2 Li at 1.96–2.05 Å, 1 Mn at 2.31 Å
O ×4; neighbours 1 V at 1.75 Å, 1 Mn at 1.88 Å, 1 Li at 1.94 Å
O ×4; neighbours 1 V at 1.73 Å, 1 Mn at 1.92 Å, 1 Li at 2.02 Å
O ×4; neighbours 1 V at 1.69 Å, 1 Mn at 2.12 Å, 2 Li at 2.18–2.24 Å
O ×4; neighbours 1 V at 1.73 Å, 2 Li at 1.94–2.04 Å, 1 Mn at 2.13 Å
O ×4; neighbours 1 V at 1.69 Å, 1 Li at 1.92 Å, 1 Mn at 2.09 Å
O ×4; neighbours 1 V at 1.74 Å, 2 Li at 1.96–1.98 Å, 1 Mn at 2.12 Å
O ×4; neighbours 1 V at 1.75 Å, 1 Li at 1.94 Å, 1 Mn at 1.95 Å
O ×4; neighbours 1 V at 1.76 Å, 1 Mn at 1.91 Å, 1 Li at 2.01 Å
Volume 248.0 Å³ per formula unit, formation energy −4783 kJ/mol

Li2Mn3VO8
Space group P2_1 (No. 4), 56 atoms in the conventional cell
Cell: a = 8.209 Å, b = 8.182 Å, c = 8.380 Å, β = 90.53 °
Li ×2; neighbours 4 O at 1.94–1.99 Å
Li ×2; neighbours 4 O at 1.91–1.99 Å
Li ×2; neighbours 4 O at 1.96–1.99 Å
Li ×2; neighbours 4 O at 1.94–1.99 Å
Mn ×2; neighbours 6 O at 1.91–2.21 Å
Mn ×2; neighbours 6 O at 1.88–2.22 Å
Mn ×2; neighbours 6 O at 1.85–1.94 Å
Mn ×2; neighbours 6 O at 1.89–2.23 Å
Mn ×2; neighbours 6 O at 1.92–2.18 Å
Mn ×2; neighbours 6 O at 1.85–1.94 Å
V ×2; neighbours 6 O at 1.71–2.09 Å
V ×2; neighbours 6 O at 1.72–2.05 Å
O ×2; neighbours 2 Mn at 1.91–1.94 Å, 1 Li at 1.99 Å, 1 V at 2.03 Å
O ×2; neighbours 1 V at 1.71 Å, 1 Li at 1.96 Å, 2 Mn at 2.21 Å
O ×2; neighbours 3 Mn at 1.92–1.97 Å, 1 Li at 1.99 Å

== Result ==
Cell: a = 8.008 Å, b = 8.315 Å, c = 8.518 Å